Athina në flakë [FOTO]

Protestuesit kanë hehdur bomba molotov dhe janë përleshur me policinë pasi rrethuan parlamentin grek, në prag të afatit përfundimtar që i është lënë vendit për të siguruar marrëveshjen prej 86 miliardë eurosh.

Pasted in at this point: simulation data
'''
# Computed deprotonation enthalpies (isolated molecules, 298.15 K, from a machine-learned potential, ±2 kJ/mol)

## CCCS(=O)(=O)NCN

ion formed,atom,deprotonation enthalpy (kJ/mol)
CCCS(=O)(=O)[N-]CN,N,1439.9
CC[CH-]S(=O)(=O)NCN,C,1533.2

## CCCS(=O)(=O)NCS

ion formed,atom,deprotonation enthalpy (kJ/mol)
CCCS(=O)(=O)NC[S-],S,1396.1
CCCS(=O)(=O)[N-]CS,N,1423.0
CC[CH-]S(=O)(=O)NCS,C,1520.1

## CCNS(=O)(=O)CC

ion formed,atom,deprotonation enthalpy (kJ/mol)
CC[N-]S(=O)(=O)CC,N,1454.7
C[CH-]S(=O)(=O)NCC,C,1553.8

## CCNS(=O)(=O)CC#N

ion formed,atom,deprotonation enthalpy (kJ/mol)
CC[N-]S(=O)(=O)CC#N,N,1401.8
CCNS(=O)(=O)[CH-]C#N,C,1413.8

## CCNS(=O)(=O)CC=O

ion formed,atom,deprotonation enthalpy (kJ/mol)
CCNS(=O)(=O)[CH-]C=O,C,1403.6
CC[N-]S(=O)(=O)CC=O,N,1416.5

## CCNS(=O)(=O)CCl

ion formed,atom,deprotonation enthalpy (kJ/mol)
CC[N-]S(=O)(=O)CCl,N,1425.9
CCNS(=O)(=O)[CH-]Cl,C,1498.4
'''
The piece goes on here.
Policia u përgjigj me gaz lotsjellës ndaj demonstruesve që kundërshtojnë masat shtrënguese ekonomike të mbledhur në shehsin Syntagma në qendër të Athinës.


Riot police ran through fire after petrol bombs were thrown at them by hooded anti-austerity protesters outside the Greek parliamentDozens of hooded anti-austerity demonstrators and riot police clashed on the streets of Athens tonight, with petrol bombs being thrownPrime Minister Alexis Tsipras has angered many in his anti-austerity party and leftwing supporters by throwing his weight behind the bills, which he and eurozone counterparts agreed to on Monday in order to unlock a new rescue to debt-laden Greece worth up to €86 billion The violence erupted on the sidelines of a demonstration gathering 12,500 people in front of the parliament building opposed to the passage of the reformsAn anti-austerity protester was pictured throwing a bottle at riot police as violence erupted on the streets of Athens this eveningThe harsh austerity measures Greece would have to put in place to release the bailout fund have been widely condemned, with even the International Monetary Fund branding them unfairThe harsh austerity measures Greece would have to put in place to release the bailout fund have been widely condemned, with even the International Monetary Fund branding them unfairRiot police detain an alleged anti-austerity protester during clashes in Greece. The country's prime minister is fighting to keep his government intact in the face of outrage over an austerity bailout dealPolice responded with tear gas against dozens of hooded anti-austerity protesters who set ablaze parts of Syntagma square in central Athens as they targeted the officersA riot policeman tries to avoid a petrol bomb thrown by anti-austerity protesters in Syntagma square in central AthensRiot police stand in the face of flames from exploded petrol bombs thrown by a group of anti-establishment demonstrators in front of parliamentAs a midnight deadline looms for Greek MPs to vote on whether to accept the controversial plans, it now looks increasingly likely that Tsipras' own hard left Syriza party will reject them, after more than half of the party's members slammed the deal, branding it 'humiliating'Earlier Tsipras revealed that even he does not believe in the tough bailout deal offered by eurozone leaders but said he only agreed to implement it in order to save the near-insolvent country, adding that he has no intention of resigning over the matterGreek Finance Minister Euclid Tsakalotos delivers his speech as he attends a parliamentary session in Athens ahead of the bailout deadline